[Exercise]
How many lines further on contain "P4_332"?

[Given]
Crystal structures of K5NaFe2C12O24 (calculated, ±7 kcal/mol)

a) P4_332, 604.7 Å³ per formula unit, relative energy 0.0 kcal/mol; a = 13.424 Å
   K: 6 to 10 O at 2.67–3.45 Å
   Na: 6 O at 2.37 Å
   Fe: 6 O at 2.00–2.02 Å
   C: 2 O at 1.22–1.29 Å, 1 C at 1.55 Å
   O: 1 C at 1.22–1.29 Å, 0 to 1 Fe at 2.00–2.02 Å, 1 to 2 K at 2.67–3.45 Å, 0 to 1 Na at 2.37 Å

b) P4_132, 604.8 Å³ per formula unit, relative energy 0.0 kcal/mol; a = 13.424 Å
   K: 6 to 10 O at 2.67–3.45 Å
   Na: 6 O at 2.37 Å
   Fe: 6 O at 2.00–2.02 Å
   C: 2 O at 1.22–1.29 Å, 1 C at 1.55 Å
   O: 1 C at 1.22–1.29 Å, 0 to 1 Fe at 2.00–2.02 Å, 1 to 2 K at 2.67–3.45 Å, 0 to 1 Na at 2.37 Å

Relaxed crystal structure (±0.7 kcal/mol per atom)

KSiCPO7
Space group P-1 (No. 2), 22 atoms in the conventional cell
Cell: a = 4.771 Å, b = 5.845 Å, c = 9.206 Å, α = 87.00 °, β = 80.78 °, γ = 86.35 °
K ×2 at 0.3918 0.2346 0.6613; neighbours 11 O at 2.67–3.52 Å
Si ×2 at 0.7708 0.7545 0.8460; neighbours 6 O at 1.72–1.80 Å
P ×2 at 0.7941 0.2429 0.9430; neighbours 4 O at 1.52 Å
C ×2 at 0.9662 0.7368 0.6089; neighbours 3 O at 1.22–1.33 Å
O ×2 at 0.9244 0.2624 0.5201; neighbours 1 C at 1.22 Å, 2 K at 2.67–2.75 Å
O ×2 at 0.6929 0.7790 0.6602; neighbours 1 C at 1.33 Å, 1 Si at 1.80 Å, 2 K at 2.94–3.06 Å
O ×2 at 0.0965 0.6956 0.7247; neighbours 1 C at 1.32 Å, 1 Si at 1.79 Å, 2 K at 3.00–3.52 Å
O ×2 at 0.7010 0.4595 0.8608; neighbours 1 P at 1.52 Å, 1 Si at 1.77 Å, 1 K at 2.94 Å
O ×2 at 0.8300 0.0547 0.8314; neighbours 1 P at 1.53 Å, 1 Si at 1.79 Å, 2 K at 2.92–3.10 Å
O ×2 at 0.4246 0.8196 0.9244; neighbours 1 P at 1.52 Å, 1 Si at 1.72 Å, 1 K at 3.35 Å
O ×2 at 0.0828 0.2700 0.9913; neighbours 1 P at 1.53 Å, 1 Si at 1.75 Å, 1 K at 3.17 Å
Volume 126.3 Å³ per formula unit, formation energy -610 kcal/mol

Crystal structures of K2CuFeC6N6 (±7 meV/atom)

a) P-1, 249.8 Å³ per formula unit, relative energy 0 meV/atom; a = 6.905 Å, b = 7.003 Å, c = 7.047 Å, α = 60.3 °, β = 62.0 °, γ = 89.6 °
   K: 6 N at 2.82–3.45 Å
   Fe: 6 C at 1.88–1.90 Å
   Cu: 6 N at 1.98–2.41 Å
   C: 1 N at 1.17 Å, 1 Fe at 1.88–1.90 Å
   N: 1 C at 1.17 Å, 1 Cu at 1.98–2.41 Å, 2 K at 2.82–3.45 Å

b) P-1, 250.9 Å³ per formula unit, relative energy 1 meV/atom; a = 6.850 Å, b = 7.031 Å, c = 7.040 Å, α = 61.1 °, β = 88.9 °, γ = 61.5 °
   K: 6 N at 2.97–3.34 Å
   Fe: 6 C at 1.88–1.90 Å
   Cu: 6 N at 1.96–2.38 Å
   C: 1 N at 1.17 Å, 1 Fe at 1.88–1.90 Å
   N: 1 C at 1.17 Å, 1 Cu at 1.96–2.38 Å, 2 K at 2.97–3.34 Å

Isostructural K2TCPO7, T = Tb, Dy, Ho, Er, Tm and Lu, P2_1/m (No. 11) (±0.03 eV/atom)

| compound | a (Å) | b (Å) | c (Å) | β (°) | T–O distance (Å) | formation energy (eV/atom) |
| --- | --- | --- | --- | --- | --- | --- |
| K2TbCPO7 | 5.565 | 7.096 | 9.971 | 91.2 | 2.28 | -2.639 |
| K2DyCPO7 | 5.574 | 7.070 | 9.964 | 90.9 | 2.26 | -2.649 |
| K2HoCPO7 | 5.583 | 7.046 | 9.949 | 90.5 | 2.24 | -2.655 |
| K2ErCPO7 | 5.594 | 7.024 | 9.932 | 90.6 | 2.23 | -2.660 |
| K2TmCPO7 | 5.594 | 7.002 | 9.928 | 90.4 | 2.21 | -2.660 |
| K2LuCPO7 | 5.606 | 6.963 | 9.897 | 90.1 | 2.18 | -2.653 |

Crystal structures of KCN (±7 meV/atom)

1) Imm2, 66.0 Å³ per formula unit, relative energy 0 meV/atom
   K: 4 N at 2.83–3.11 Å
   C: 1 N at 1.17 Å
   N: 1 C at 1.17 Å, 4 K at 2.83–3.11 Å

2) P1, 54.0 Å³ per formula unit, relative energy 724 meV/atom
   K: 3 to 6 N at 2.68–3.36 Å
   C: 1 N at 1.35–1.42 Å, 1 to 2 C at 1.37–1.54 Å
   N: 1 C at 1.35–1.42 Å, 1 N at 1.47 Å, 4 to 5 K at 2.68–3.36 Å

3) Cm, 66.1 Å³ per formula unit, relative energy 0 meV/atom

[Solution]
1